== Exercise ==
Copy the lines below from the one with "energy -26" on.

== Given ==
# Mixtures of solids and their lowest-energy products at 0 K (computed)

MoF6 + AlF3: no products of lower energy found
PtCl2 + GaCl3: no products of lower energy found
PbSe + Sb2Se3: no products of lower energy found
3 OsTe2 + 4 Pr → 3 Os + 2 Pr2Te3   -361 ± 11 kcal/mol

* * *

Crystal structures (calculated, from a machine-learned potential, ±1.2 kcal/mol per atom)

### TaFeGe
Space group Pnma (No. 62), 12 atoms in the conventional cell
Cell: a = 6.220 Å, b = 3.813 Å, c = 7.114 Å
Ta ×4 at 0.0185 0.7500 0.1894; neighbours 6 Ge at 2.67–3.41 Å, 6 Fe at 2.77–2.96 Å, 6 Ta at 3.23–3.81 Å
Fe ×4 at 0.1474 0.7500 0.5625; neighbours 4 Ge at 2.35–2.40 Å, 6 Ta at 2.77–2.96 Å, 2 Fe at 2.79 Å
Ge ×4 at 0.7704 0.7500 0.6174; neighbours 4 Fe at 2.35–2.40 Å, 6 Ta at 2.67–3.41 Å
Volume 42.2 Å³ per formula unit, formation energy -26 kcal/mol

### TbFe2Ge2
Space group I4/mmm (No. 139), 10 atoms in the conventional cell
Cell: a = 3.920 Å, c = 10.726 Å
Tb ×2 at 0.5000 0.5000 0.5000; neighbours 8 Ge at 3.04 Å, 8 Fe at 3.32 Å, 4 Tb at 3.92 Å
Fe ×4 at 0.5000 0.0000 0.7500; neighbours 4 Ge at 2.43 Å, 4 Fe at 2.77 Å, 4 Tb at 3.32 Å
Ge ×4 at 0.0000 0.0000 0.6162; neighbours 4 Fe at 2.43 Å, 1 Ge at 2.49 Å, 4 Tb at 3.04 Å
Volume 82.4 Å³ per formula unit, formation energy -60 kcal/mol

== Solution ==
Volume 42.2 Å³ per formula unit, formation energy -26 kcal/mol

### TbFe2Ge2
Space group I4/mmm (No. 139), 10 atoms in the conventional cell
Cell: a = 3.920 Å, c = 10.726 Å
Tb ×2 at 0.5000 0.5000 0.5000; neighbours 8 Ge at 3.04 Å, 8 Fe at 3.32 Å, 4 Tb at 3.92 Å
Fe ×4 at 0.5000 0.0000 0.7500; neighbours 4 Ge at 2.43 Å, 4 Fe at 2.77 Å, 4 Tb at 3.32 Å
Ge ×4 at 0.0000 0.0000 0.6162; neighbours 4 Fe at 2.43 Å, 1 Ge at 2.49 Å, 4 Tb at 3.04 Å
Volume 82.4 Å³ per formula unit, formation energy -60 kcal/mol